# Material
Vibrations (computed, isolated molecules, harmonic)

**C#Cc1oc(C(=O)O)cc1S(C)(=O)=O, C8H6O5S**

Frequencies (harmonic, cm-1): 31, 58, 81, 94, 108, 146, 193, 207, 228, 266, 312, 318, 378, 392, 426, 491, 510, 551, 561, 612, 632, 635, 642, 696, 709, 726, 780, 789, 884, 972, 977, 979, 1090, 1110, 1160, 1192, 1264, 1275, 1354, 1385, 1396, 1411, 1460, 1462, 1544, 1604, 1821, 2182, 3057, 3163, 3175, 3284, 3458, 3780
Zero-point energy: 3.596 eV
Entropy at 298.15 K (vibrations below 60 cm^-1 counted as 60): 485.5 J/(mol K)
Rotational constants (GHz): 1.054, 0.416, 0.319

**C=C[C@@H]1CC(=O)OC1=O, C6H6O3**

Frequencies (harmonic, cm-1): 71, 103, 140, 196, 289, 410, 464, 526, 582, 608, 631, 640, 747, 832, 900, 947, 966, 1008, 1022, 1029, 1106, 1146, 1209, 1257, 1261, 1304, 1329, 1364, 1460, 1474, 1696, 1850, 1919, 3022, 3074, 3152, 3155, 3181, 3247
Zero-point energy: 3.057 eV
Entropy at 298.15 K (vibrations below 60 cm^-1 counted as 60): 371.0 J/(mol K)
Rotational constants (GHz): 2.656, 1.405, 0.963

**C[C@@H]1S[C@@H](OCC[Si](C)(C)CBr)CCN1[Si](C)(C)C, C13H30BrNOSSi2**

Frequencies (harmonic, cm-1): 10, 19, 24, 30, 40, 62, 77, 85, 100, 134, 137, 144, 149, 153, 159, 166, 173, 190, 198, 201, 208, 211, 212, 221, 233, 241, 244, 265, 272, 306, 319, 365, 375, 406, 456, 459, 514, 571, 583, 612, 617, 648, 652, 674, 680, 687, 690, 696, 704, 718, 730, 751, 764, 775, 789, 830, 844, 859, 863, 867, 869, 891, 926, 972, 987, 990, 1028, 1037, 1066, 1076, 1080, 1112, 1152, 1155, 1160, 1199, 1216, 1225, 1231, 1283, 1284, 1287, 1288, 1289, 1295, 1301, 1310, 1316, 1344, 1381, 1387, 1405, 1415, 1430, 1433, 1447, 1457, 1458, 1460, 1462, 1463, 1468, 1470, 1472, 1472, 1478, 1481, 1490, 1501, 1517, 1530, 2984, 2991, 3014, 3020, 3027, 3027, 3028, 3028, 3032, 3033, 3044, 3051, 3075, 3078, 3078, 3098, 3098, 3102, 3106, 3108, 3109, 3112, 3114, 3115, 3116, 3119, 3122, 3129, 3137, 3141
Zero-point energy: 11.273 eV
Entropy at 298.15 K (vibrations below 60 cm^-1 counted as 60): 748.5 J/(mol K)
Rotational constants (GHz): 0.574, 0.071, 0.068

# Request
Count the lines before this that hold "Cc1oc".

# Reply
1

follow your heart

The Misfit

I woke up Saturday feeling slightly nauseous.  It was rather unpleasant.  I actually felt a little sick when I went to bed Friday night, but I figured I’d just sleep it off…not the case.  Upon waking, I was instantly queasy.  [Note: I’m not pregnant] I had no appetite whatsoever (and nothing sounded good to me at ALL) and I even felt a little full from the previous day.  But at the same time, my stomach felt empty and hollow, like it needed something to cushion it from eating itself.  Apparently it’s possible to be both… Read more >


If I had to summarized Monday through Thursday in a single post…well…I can’t, so I don’t know how to end that sentence.  But, where I was going with that intro was to say my week has been packed and amazing. Highlights reel?  Sure, why not. Monday slash Tuesday I had night shift stuff.  The only thing of note food-wise was how many berries I consumed over the course of the day.  I have likely met my Vitamin C quota until October.  I also made a pita pie (for those of you who keep asking about… Read more >

Let’s break it down now

Oh night shift, how you disrupt my sleep cycle. How’s that for a cluttered night stand?!  The ear plugs are the latest addition to help with my daytime snoozing sitch.  Ugh.  Again, I slept minimally after noche dos of nursing.  Side note: I’m always hesitant to use that word when talking about night shift because I get weird google search terms…sorry to all the moms nursing their newborns all night long searching the internet for nursing related advice…only to click on my blog and not find anything helpful.    My packed food was perfection.  I’m… Read more >

Caprese Caesar Pasta Salad

There are a few things I rarely crave, pasta being one of them and cheese being the other. As you can guess, I’m not a very big fan of Italian food.  But chilled pasta salads are quintessential summer fare, and I’m all about welcoming June with open arms…and a vegan summer salad that is sure to please the masses. This dish was born out of my random desire to veganize a Caprese salad, which then got tweaked along the way, and morphed into a pasta dish with a Caesar salad twist.  My mind works in… Read more >

Missing in action

I’m sorry (but I’m not sorry) that I’ve been MIA this week.  Playing catch-up after being on vacay is a never-ending process.  When I haven’t been working or sleeping, I’ve been spending every single extra second with Kyle.  Absence does make the heart grow fonder, FYI. I also stopped taking photos of my food for a while because my camera couldn’t keep up with my appetite.  I’ve been doing quite a number on the fridge/pantry (it’s as if I arrived home from Europe and immediately felt the need to ravage our kitchen and make up… Read more >